Repeat everything below word for word.

=====
# Relaxed crystal structure (calculated, machine-learned potential, ±0.7 kcal/mol per atom)

### LiCoPO4
Space group P-1 (No. 2), 28 atoms in the conventional cell
Cell: a = 5.109 Å, b = 7.717 Å, c = 8.626 Å, α = 87.61 °, β = 87.24 °, γ = 77.83 °
Li ×2 at 0.8637 0.0303 0.3459; neighbours 4 O at 1.91–2.25 Å
Li ×2 at 0.8197 0.5637 0.2335; neighbours 4 O at 1.97–2.10 Å
Co ×2 at 0.6884 0.3187 0.5572; neighbours 5 O at 1.95–2.20 Å
Co ×2 at 0.7626 0.8075 0.9104; neighbours 4 O at 1.94–1.99 Å
P ×2 at 0.7589 0.7150 0.5769; neighbours 4 O at 1.53–1.55 Å
P ×2 at 0.7609 0.2067 0.8889; neighbours 4 O at 1.52–1.55 Å
O ×2 at 0.9406 0.8243 0.4875; neighbours 1 P at 1.54 Å, 2 Li at 1.95–2.25 Å, 1 Co at 2.01 Å
O ×2 at 0.9880 0.7165 0.0885; neighbours 1 P at 1.55 Å, 1 Li at 1.97 Å, 1 Co at 1.98 Å
O ×2 at 0.8810 0.6494 0.7324; neighbours 1 P at 1.53 Å, 1 Co at 1.99 Å, 1 Li at 2.02 Å
O ×2 at 0.7358 0.5586 0.4741; neighbours 1 P at 1.55 Å, 2 Co at 2.02–2.20 Å, 1 Li at 2.10 Å
O ×2 at 0.8529 0.0243 0.8133; neighbours 1 P at 1.55 Å, 1 Li at 1.94 Å, 1 Co at 1.97 Å
O ×2 at 0.5754 0.3305 0.7769; neighbours 1 P at 1.54 Å, 1 Co at 1.95 Å, 1 Li at 2.02 Å
O ×2 at 0.6142 0.1855 0.0439; neighbours 1 P at 1.52 Å, 1 Co at 1.94 Å
O ×2 at 0.4705 0.8208 0.5948; neighbours 1 P at 1.53 Å, 1 Li at 1.91 Å, 1 Co at 2.03 Å
Volume 83.0 Å³ per formula unit, formation energy −366 kcal/mol


# Crystal structures (calculated, ±0.7 kcal/mol per atom)

### MgLaS3
Space group P-1 (No. 2), 10 atoms in the conventional cell
Cell: a = 5.277 Å, b = 7.192 Å, c = 7.481 Å, α = 61.83 °, β = 73.84 °, γ = 69.62 °
La ×2; neighbours 7 S at 2.84–3.09 Å
Mg ×2; neighbours 5 S at 2.43–2.79 Å
S ×2; neighbours 1 Mg at 2.43 Å, 3 La at 2.84–2.86 Å
S ×2; neighbours 3 Mg at 2.48–2.79 Å, 2 La at 2.91–2.98 Å
S ×2; neighbours 1 S at 2.10 Å, 1 Mg at 2.52 Å, 2 La at 3.00–3.09 Å
Volume 116.2 Å³ per formula unit, formation energy -216 kcal/mol

### Cu2PbP2O8
Space group Pccn (No. 56), 104 atoms in the conventional cell
Cell: a = 8.008 Å, b = 15.383 Å, c = 10.355 Å
Cu ×8; neighbours 5 O at 1.92–2.16 Å
Cu ×8; neighbours 4 O at 1.90–1.97 Å
P ×8; neighbours 4 O at 1.52–1.56 Å
P ×4; neighbours 4 O at 1.54 Å
P ×4; neighbours 4 O at 1.53–1.55 Å
Pb ×8; neighbours 8 O at 2.42–2.92 Å
O ×8; neighbours 1 P at 1.55 Å, 1 Cu at 2.08 Å, 1 Pb at 2.42 Å
O ×8; neighbours 1 P at 1.54 Å, 1 Cu at 1.95 Å, 1 Pb at 2.59 Å
O ×8; neighbours 1 P at 1.53 Å, 1 Cu at 1.96 Å, 1 Pb at 2.79 Å
O ×8; neighbours 1 P at 1.52 Å, 1 Cu at 1.90 Å
O ×8; neighbours 1 P at 1.56 Å, 2 Cu at 1.97–2.16 Å, 1 Pb at 2.92 Å
O ×8; neighbours 1 P at 1.54 Å, 1 Cu at 1.94 Å, 1 Pb at 2.47 Å
O ×8; neighbours 1 P at 1.55 Å, 1 Cu at 1.93 Å, 2 Pb at 2.65–2.84 Å
O ×8; neighbours 1 P at 1.53 Å, 1 Cu at 1.92 Å, 1 Pb at 2.67 Å
Volume 159.5 Å³ per formula unit, formation energy -567 kcal/mol

---

# Crystal structures (±0.05 eV/atom)

### Zn3Fe2Ge3O12
Space group Ia-3d (No. 230), 160 atoms in the conventional cell
Cell: a = 11.914 Å
Zn ×24 at 0.6250 0.0000 0.2500
Fe ×16 at 0.7500 0.7500 0.7500
Ge ×24 at 0.2500 0.6250 0.5000
O ×96 at 0.5954 0.1941 0.2215
Volume 211.4 Å³ per formula unit, formation energy -1.799 eV/atom
Same arrangement of atoms: Zn3Co2Ge3O12

### Li3N2
Space group P-4m2 (No. 115), 5 atoms in the conventional cell
Cell: a = 3.491 Å, c = 4.583 Å
Li ×1 at 0.5000 0.5000 0.0000
Li ×1 at 0.0000 0.0000 0.0000
Li ×1 at 0.5000 0.5000 0.5000
N ×2 at 0.0000 0.5000 0.7768
Volume 55.9 Å³ per formula unit, formation energy 0.505 eV/atom

### CuH6C2O7
=====

# Relaxed crystal structure (calculated, machine-learned potential, ±0.7 kcal/mol per atom)

### LiCoPO4
Space group P-1 (No. 2), 28 atoms in the conventional cell
Cell: a = 5.109 Å, b = 7.717 Å, c = 8.626 Å, α = 87.61 °, β = 87.24 °, γ = 77.83 °
Li ×2 at 0.8637 0.0303 0.3459; neighbours 4 O at 1.91–2.25 Å
Li ×2 at 0.8197 0.5637 0.2335; neighbours 4 O at 1.97–2.10 Å
Co ×2 at 0.6884 0.3187 0.5572; neighbours 5 O at 1.95–2.20 Å
Co ×2 at 0.7626 0.8075 0.9104; neighbours 4 O at 1.94–1.99 Å
P ×2 at 0.7589 0.7150 0.5769; neighbours 4 O at 1.53–1.55 Å
P ×2 at 0.7609 0.2067 0.8889; neighbours 4 O at 1.52–1.55 Å
O ×2 at 0.9406 0.8243 0.4875; neighbours 1 P at 1.54 Å, 2 Li at 1.95–2.25 Å, 1 Co at 2.01 Å
O ×2 at 0.9880 0.7165 0.0885; neighbours 1 P at 1.55 Å, 1 Li at 1.97 Å, 1 Co at 1.98 Å
O ×2 at 0.8810 0.6494 0.7324; neighbours 1 P at 1.53 Å, 1 Co at 1.99 Å, 1 Li at 2.02 Å
O ×2 at 0.7358 0.5586 0.4741; neighbours 1 P at 1.55 Å, 2 Co at 2.02–2.20 Å, 1 Li at 2.10 Å
O ×2 at 0.8529 0.0243 0.8133; neighbours 1 P at 1.55 Å, 1 Li at 1.94 Å, 1 Co at 1.97 Å
O ×2 at 0.5754 0.3305 0.7769; neighbours 1 P at 1.54 Å, 1 Co at 1.95 Å, 1 Li at 2.02 Å
O ×2 at 0.6142 0.1855 0.0439; neighbours 1 P at 1.52 Å, 1 Co at 1.94 Å
O ×2 at 0.4705 0.8208 0.5948; neighbours 1 P at 1.53 Å, 1 Li at 1.91 Å, 1 Co at 2.03 Å
Volume 83.0 Å³ per formula unit, formation energy −366 kcal/mol


# Crystal structures (calculated, ±0.7 kcal/mol per atom)

### MgLaS3
Space group P-1 (No. 2), 10 atoms in the conventional cell
Cell: a = 5.277 Å, b = 7.192 Å, c = 7.481 Å, α = 61.83 °, β = 73.84 °, γ = 69.62 °
La ×2; neighbours 7 S at 2.84–3.09 Å
Mg ×2; neighbours 5 S at 2.43–2.79 Å
S ×2; neighbours 1 Mg at 2.43 Å, 3 La at 2.84–2.86 Å
S ×2; neighbours 3 Mg at 2.48–2.79 Å, 2 La at 2.91–2.98 Å
S ×2; neighbours 1 S at 2.10 Å, 1 Mg at 2.52 Å, 2 La at 3.00–3.09 Å
Volume 116.2 Å³ per formula unit, formation energy -216 kcal/mol

### Cu2PbP2O8
Space group Pccn (No. 56), 104 atoms in the conventional cell
Cell: a = 8.008 Å, b = 15.383 Å, c = 10.355 Å
Cu ×8; neighbours 5 O at 1.92–2.16 Å
Cu ×8; neighbours 4 O at 1.90–1.97 Å
P ×8; neighbours 4 O at 1.52–1.56 Å
P ×4; neighbours 4 O at 1.54 Å
P ×4; neighbours 4 O at 1.53–1.55 Å
Pb ×8; neighbours 8 O at 2.42–2.92 Å
O ×8; neighbours 1 P at 1.55 Å, 1 Cu at 2.08 Å, 1 Pb at 2.42 Å
O ×8; neighbours 1 P at 1.54 Å, 1 Cu at 1.95 Å, 1 Pb at 2.59 Å
O ×8; neighbours 1 P at 1.53 Å, 1 Cu at 1.96 Å, 1 Pb at 2.79 Å
O ×8; neighbours 1 P at 1.52 Å, 1 Cu at 1.90 Å
O ×8; neighbours 1 P at 1.56 Å, 2 Cu at 1.97–2.16 Å, 1 Pb at 2.92 Å
O ×8; neighbours 1 P at 1.54 Å, 1 Cu at 1.94 Å, 1 Pb at 2.47 Å
O ×8; neighbours 1 P at 1.55 Å, 1 Cu at 1.93 Å, 2 Pb at 2.65–2.84 Å
O ×8; neighbours 1 P at 1.53 Å, 1 Cu at 1.92 Å, 1 Pb at 2.67 Å
Volume 159.5 Å³ per formula unit, formation energy -567 kcal/mol

---

# Crystal structures (±0.05 eV/atom)

### Zn3Fe2Ge3O12
Space group Ia-3d (No. 230), 160 atoms in the conventional cell
Cell: a = 11.914 Å
Zn ×24 at 0.6250 0.0000 0.2500
Fe ×16 at 0.7500 0.7500 0.7500
Ge ×24 at 0.2500 0.6250 0.5000
O ×96 at 0.5954 0.1941 0.2215
Volume 211.4 Å³ per formula unit, formation energy -1.799 eV/atom
Same arrangement of atoms: Zn3Co2Ge3O12

### Li3N2
Space group P-4m2 (No. 115), 5 atoms in the conventional cell
Cell: a = 3.491 Å, c = 4.583 Å
Li ×1 at 0.5000 0.5000 0.0000
Li ×1 at 0.0000 0.0000 0.0000
Li ×1 at 0.5000 0.5000 0.5000
N ×2 at 0.0000 0.5000 0.7768
Volume 55.9 Å³ per formula unit, formation energy 0.505 eV/atom

### CuH6C2O7